Fiction - Page 599

[a table of results, not part of this article]
=====
## Crystal structures of Bi2TiO6 (computed, ±1.4 kcal/mol)

1) Cm, 122.3 Å³ per formula unit, relative energy 12.8 kcal/mol; a = 7.583 Å, b = 8.428 Å, c = 3.898 Å, β = 100.8 °
   Ti: 6 O at 1.73–2.23 Å
   Bi: 7 O at 2.26–2.82 Å
   O: 0 to 2 Ti at 1.73–2.23 Å, 2 to 3 Bi at 2.26–2.82 Å, 0 to 1 O at 1.47 Å

2) P1, 121.1 Å³ per formula unit, relative energy 0.0 kcal/mol; a = 3.845 Å, b = 3.894 Å, c = 8.120 Å, α = 86.0 °, β = 87.0 °, γ = 89.4 °
   Ti: 6 O at 1.79–2.30 Å
   Bi: 5 to 9 O at 2.04–2.77 Å
   O: 0 to 2 Ti at 1.79–2.30 Å, 2 to 3 Bi at 2.04–2.77 Å, 0 to 1 O at 1.46 Å

3) I4mm, 132.3 Å³ per formula unit, relative energy 55.9 kcal/mol; a = 5.367 Å, c = 9.188 Å
   Ti: 5 O at 1.74–1.93 Å
   Bi: 8 O at 2.21–2.92 Å
   O: 2 to 4 Bi at 2.21–2.92 Å, 0 to 1 Ti at 1.74–1.93 Å

## Relaxed crystal structures (±0.05 eV per atom)

Mg6TiBi
Space group Amm2 (No. 38), 16 atoms in the conventional cell
Cell: a = 5.084 Å, b = 6.422 Å, c = 10.828 Å
Mg ×4 at 0.0000 0.2384 0.0792
Mg ×2 at 0.0000 0.5000 0.8360
Mg ×4 at 0.5000 0.2471 0.9160
Mg ×2 at 0.5000 0.5000 0.6677
Ti ×2 at 0.0000 0.5000 0.3346
Bi ×2 at 0.5000 0.5000 0.1717
Volume 176.7 Å³ per formula unit, formation energy 0.20 eV per formula unit

---

NbFeTe2
Space group P2_1/c (No. 14), 16 atoms in the conventional cell
Cell: a = 7.260 Å, b = 6.294 Å, c = 8.017 Å, β = 92.55 °
Nb ×4 at 0.4785 0.4749 0.3043
Fe ×4 at 0.6097 0.1426 0.4956
Te ×4 at 0.1824 0.7421 0.7469
Te ×4 at 0.2668 0.2486 0.0323
Volume 91.5 Å³ per formula unit, formation energy -1.57 eV per formula unit

## Crystal structures of Mg14TiBi (±2 kcal/mol)

1) P-6m2, 359.4 Å³ per formula unit, relative energy 0.0 kcal/mol; a = 6.362 Å, c = 10.254 Å
   Mg: 10 to 12 Mg at 3.09–3.24 Å, 0 to 2 Ti at 3.07–3.18 Å, 0 to 2 Bi at 3.18–3.20 Å
   Ti: 12 Mg at 3.07–3.18 Å
   Bi: 12 Mg at 3.18–3.20 Å
2) Amm2, 358.2 Å³ per formula unit, relative energy 2.4 kcal/mol; a = 10.388 Å, b = 6.235 Å, c = 11.060 Å
   Mg: 8 to 12 Mg at 3.04–3.22 Å, 0 to 2 Bi at 3.16–3.23 Å, 0 to 2 Ti at 3.13–3.18 Å
   Ti: 2 Bi at 3.12 Å, 10 Mg at 3.13–3.18 Å
   Bi: 2 Ti at 3.12 Å, 10 Mg at 3.16–3.23 Å

## Relaxed crystal structures (±0.03 eV per atom)

### Fe2Bi6Ti3O18
Space group P1 (No. 1), 29 atoms in the conventional cell
Cell: a = 3.872 Å, b = 3.942 Å, c = 24.624 Å, α = 85.95 °, β = 85.96 °, γ = 89.19 °
Ti ×1; neighbours 6 O at 1.76–2.19 Å
Ti ×1; neighbours 6 O at 1.70–2.40 Å
Ti ×1; neighbours 6 O at 1.78–2.18 Å
Fe ×1; neighbours 6 O at 1.91–2.21 Å
Fe ×1; neighbours 6 O at 1.91–2.21 Å
Bi ×1; neighbours 9 O at 2.18–2.92 Å
Bi ×1; neighbours 7 O at 2.17–2.89 Å
Bi ×1; neighbours 5 O at 2.16–2.67 Å
Bi ×1; neighbours 5 O at 2.17–2.66 Å
Bi ×1; neighbours 7 O at 2.19–2.83 Å
Bi ×1; neighbours 7 O at 2.15–2.91 Å
O ×1; neighbours 2 Ti at 1.94–2.04 Å, 2 Bi at 2.18–2.87 Å
O ×1; neighbours 2 Ti at 1.78–2.18 Å, 2 Bi at 2.64–2.79 Å
O ×1; neighbours 2 Ti at 1.95–2.01 Å, 1 Bi at 2.19 Å
O ×1; neighbours 2 Ti at 1.95–2.09 Å, 2 Bi at 2.19–2.82 Å
O ×1; neighbours 2 Fe at 1.91–2.02 Å, 2 Bi at 2.17–2.86 Å
O ×1; neighbours 2 Ti at 1.76–2.19 Å, 2 Bi at 2.81 Å
O ×1; neighbours 2 Ti at 1.92–2.01 Å, 2 Bi at 2.30–2.92 Å
O ×1; neighbours 2 Fe at 1.91–2.07 Å, 2 Bi at 2.18–2.80 Å
O ×1; neighbours 1 Ti at 1.70 Å, 1 Bi at 2.66 Å
O ×1; neighbours 1 Ti at 1.83 Å, 1 Bi at 2.21 Å
O ×1; neighbours 1 Fe at 1.93 Å, 3 Bi at 2.15–2.91 Å, 1 Ti at 2.40 Å
O ×1; neighbours 2 Ti at 2.01–2.14 Å, 2 Bi at 2.25–2.35 Å
O ×1; neighbours 4 Bi at 2.17–2.67 Å
O ×1; neighbours 4 Bi at 2.16–2.64 Å
=====

I learned all about sex from my mum and sister May. My first was my sister when I was a young teenager I occasionally used to sleep with her in her double bed especially in winter to keep each other warm
V. There’s More to Come I slipped on the over-sized T-shirt and picked up the boxers that I had on before. “Hey those are mine,” Bobby said. “Yeah, but I have a pantie liner in there,” I said as I showed him the pantie liner. “Oh wow,” is all he said
My name is Jerri. I guess it first started when I hugged my mom Sandy’s new boyfriend Bill, and I first felt his boner. The thought of him getting a boner from being turned on by me, gave me a thrill that ran though my body. He had just brushed my wet hair
Joseph drove away from the fuel depot working through the gears to get his rig back up on the highway heading East. He felt a lump in his throat and turned his favorite County and Western music up louder then usual

For the rest of the day, it seemed to Katie like Tyler was avoiding her. Every time she saw him, she tried to go talk to him, to tell him how much she really enjoyed what happened and hoped that maybe it would happen again
I always had a thing for my special Monica’s dad he was good looking. Dark short hair, even darker eye, and he had the body of a Greek God every time I see him I melt. He was a man in the military so he knows what he wants and when he does, he goes after it full force

Pasted in at this point: numbers from a calculation
____________
# Relaxed crystal structures (calculated, ±1.2 kcal/mol per atom)

### K2BeSi4O13
Space group P2_1 (No. 4), 40 atoms in the conventional cell
Cell: a = 7.544 Å, b = 9.670 Å, c = 7.590 Å, β = 99.07 °
K ×2 at 0.4619 0.3277 0.3804; neighbours 9 O at 2.74–3.30 Å
K ×2 at 0.8700 0.1038 0.8949; neighbours 10 O at 2.73–3.30 Å
Be ×2 at 0.2779 0.9470 0.2808; neighbours 4 O at 1.62–1.67 Å
Si ×2 at 0.1742 0.1072 0.5612; neighbours 4 O at 1.58–1.64 Å
Si ×2 at 0.5876 0.8945 0.1175; neighbours 4 O at 1.57–1.64 Å
Si ×2 at 0.9431 0.8922 0.3701; neighbours 4 O at 1.58–1.64 Å
Si ×2 at 0.3287 0.1055 0.9758; neighbours 4 O at 1.57–1.64 Å
O ×2 at 0.1181 0.8384 0.3021; neighbours 1 Si at 1.58 Å, 1 Be at 1.63 Å, 1 K at 2.73 Å
O ×2 at 0.2125 0.0501 0.1152; neighbours 1 Si at 1.57 Å, 1 Be at 1.62 Å, 1 K at 2.89 Å
O ×2 at 0.3265 0.0414 0.4668; neighbours 1 Si at 1.58 Å, 1 Be at 1.67 Å, 2 K at 2.75–3.06 Å
O ×2 at 0.4574 0.8616 0.2551; neighbours 1 Si at 1.57 Å, 1 Be at 1.62 Å, 1 K at 2.76 Å
O ×2 at 0.7881 0.9434 0.2075; neighbours 2 Si at 1.63 Å, 1 K at 2.98 Å
O ×2 at 0.2122 0.0980 0.7777; neighbours 2 Si at 1.62 Å, 1 K at 2.86 Å
O ×2 at 0.1473 0.2727 0.5180; neighbours 2 Si at 1.64 Å, 1 K at 2.79 Å
O ×2 at 0.6125 0.7661 0.9837; neighbours 2 Si at 1.63 Å, 1 K at 2.80 Å
O ×2 at 0.9837 0.0252 0.5042; neighbours 2 Si at 1.64 Å, 1 K at 3.30 Å
O ×2 at 0.5155 0.0185 0.9765; neighbours 2 Si at 1.64 Å, 2 K at 2.96–3.30 Å
O ×2 at 0.8199 0.2798 0.2300; neighbours 1 O at 1.21 Å, 2 K at 3.13 Å
O ×2 at 0.6530 0.1110 0.5483; neighbours 3 K at 2.74–2.95 Å
O ×2 at 0.0552 0.8160 0.8403; neighbours 1 O at 1.21 Å, 2 K at 2.87–3.17 Å
Volume 273.4 Å³ per formula unit, formation energy -1134 kcal/mol

### Ba8Co7O21
Space group Fdd2 (No. 43), 288 atoms in the conventional cell
Cell: a = 11.446 Å, b = 17.271 Å, c = 19.792 Å
Ba ×16 at 0.7487 0.3832 0.6646; neighbours 11 O at 2.65–3.34 Å
Ba ×16 at 0.7578 0.8725 0.6679; neighbours 10 O at 2.57–3.06 Å
Ba ×16 at 0.2315 0.9958 0.8393; neighbours 10 O at 2.53–3.29 Å
Ba ×8 at 0.0000 0.0000 0.5841; neighbours 12 O at 2.70–3.40 Å
Ba ×8 at 0.5000 0.0000 0.5712; neighbours 10 O at 2.55–3.38 Å
Co ×16 at 0.9997 0.0681 0.7498; neighbours 6 O at 1.87–1.90 Å, 2 Co at 2.35–2.37 Å
Co ×16 at 0.0000 0.2056 0.7502; neighbours 6 O at 1.86–1.90 Å, 2 Co at 2.37–2.47 Å
Co ×16 at 0.5021 0.8485 0.7503; neighbours 6 O at 1.84–1.95 Å, 1 Co at 2.47 Å
Co ×8 at 0.5000 0.0000 0.7497; neighbours 6 O at 2.03–2.07 Å
O ×16 at 0.8611 0.3853 0.5365; neighbours 2 Co at 1.87–1.90 Å, 4 Ba at 2.63–2.90 Å
O ×16 at 0.1399 0.8861 0.5372; neighbours 2 Co at 1.88 Å, 4 Ba at 2.70–2.98 Å
O ×16 at 0.8615 0.8349 0.5363; neighbours 2 Co at 1.84–2.07 Å, 4 Ba at 2.59–3.40 Å
O ×16 at 0.6432 0.8336 0.5362; neighbours 2 Co at 1.85–2.03 Å, 4 Ba at 2.53–3.38 Å
O ×16 at 0.0019 0.8645 0.6760; neighbours 2 Co at 1.87–1.90 Å, 4 Ba at 2.68–2.96 Å
O ×16 at 0.4991 0.2269 0.8239; neighbours 2 Co at 1.87–1.95 Å, 4 Ba at 2.59–3.01 Å
O ×16 at 0.5014 0.9154 0.6771; neighbours 2 Co at 1.85–2.05 Å, 4 Ba at 2.55–3.29 Å
O ×16 at 0.8873 0.9997 0.7123; neighbours 2 Co at 1.90 Å, 4 Ba at 2.72–2.86 Å
O ×8 at 0.7500 0.2500 0.5748; neighbours 2 Co at 1.89 Å, 4 Ba at 2.67–2.91 Å
O ×16 at 0.8916 0.2763 0.7141; neighbours 2 Co at 1.88–1.92 Å, 4 Ba at 2.65–3.34 Å
O ×16 at 0.6109 0.7726 0.7135; neighbours 2 Co at 1.86–1.95 Å, 4 Ba at 2.57–3.06 Å
Volume 489.0 Å³ per formula unit, formation energy -1743 kcal/mol

### Ga2P3N3O12
Space group C2/c (No. 15), 80 atoms in the conventional cell
____________

We lay for a while not knowing for how long or even what time it was. The sun was still high in the sky so I guessed it was about one o’clock or shortly after. I looked at Steph, she appeared to be asleep a contented look on her face and her mouth turned up at the edges in a half smile

What follows is simulation data that someone left in the piece.
Crystal structures (calculated, machine-learned potential, ±0.03 eV/atom)

### Rb3HoCl6
Space group C2/c (No. 15), 80 atoms in the conventional cell
Cell: a = 25.437 Å, b = 7.836 Å, c = 12.613 Å, β = 99.45 °
Rb ×8 at 0.9479 0.2420 0.5630; neighbours 10 Cl at 3.36–4.18 Å
Rb ×8 at 0.8460 0.3173 0.8543; neighbours 8 Cl at 3.15–3.59 Å
Rb ×8 at 0.6621 0.3152 0.8028; neighbours 8 Cl at 3.21–3.66 Å
Ho ×4 at 0.0000 0.7945 0.7500; neighbours 6 Cl at 2.59–2.64 Å
Ho ×4 at 0.7500 0.2500 0.5000; neighbours 6 Cl at 2.61–2.64 Å
Cl ×8 at 0.8299 0.4512 0.5786; neighbours 1 Ho at 2.63 Å, 4 Rb at 3.21–3.59 Å
Cl ×8 at 0.5610 0.0684 0.6781; neighbours 1 Ho at 2.61 Å, 5 Rb at 3.15–4.18 Å
Cl ×8 at 0.6765 0.4654 0.5344; neighbours 1 Ho at 2.61 Å, 4 Rb at 3.19–3.66 Å
Cl ×8 at 0.5614 0.4549 0.2030; neighbours 1 Ho at 2.64 Å, 5 Rb at 3.22–4.01 Å
Cl ×8 at 0.5570 0.2877 0.9401; neighbours 1 Ho at 2.59 Å, 4 Rb at 3.37–3.56 Å
Cl ×8 at 0.7498 0.1125 0.6907; neighbours 1 Ho at 2.64 Å, 4 Rb at 3.22–3.34 Å
Volume 310.0 Å³ per formula unit, formation energy -2.482 eV/atom

### ICl3
Space group P-1 (No. 2), 8 atoms in the conventional cell
Cell: a = 5.366 Å, b = 5.606 Å, c = 8.259 Å, α = 72.00 °, β = 77.83 °, γ = 80.59 °
I ×2 at 0.8188 0.9985 0.8139; neighbours 4 Cl at 2.35–2.75 Å
Cl ×2 at 0.4596 0.2740 0.2059; neighbours 1 I at 2.37 Å
Cl ×2 at 0.8664 0.7024 0.1430; neighbours 2 I at 2.71–2.75 Å
Cl ×2 at 0.2146 0.7275 0.4626; neighbours 1 I at 2.35 Å
Volume 114.8 Å³ per formula unit, formation energy -0.245 eV/atom

### ICl
Space group P2_1/c (No. 14), 16 atoms in the conventional cell
Cell: a = 8.799 Å, b = 8.208 Å, c = 7.323 Å, β = 91.55 °
I ×4 at 0.6862 0.4749 0.3820; neighbours 2 Cl at 2.37–2.83 Å, 1 I at 2.96 Å
I ×4 at 0.9869 0.1158 0.7405; neighbours 1 Cl at 2.48 Å, 1 I at 2.96 Å
Cl ×4 at 0.3929 0.7001 0.0991; neighbours 1 I at 2.37 Å
Cl ×4 at 0.7599 0.6891 0.8750; neighbours 2 I at 2.48–2.83 Å
Volume 66.1 Å³ per formula unit, formation energy -0.187 eV/atom

### KLiICl
Space group P4/mmm (No. 123), 4 atoms in the conventional cell
Cell: a = 4.232 Å, c = 6.695 Å
K ×1 at 0.5000 0.5000 0.5000; neighbours 4 Cl at 2.99 Å, 2 I at 3.35 Å
Li ×1 at 0.0000 0.0000 0.0000; neighbours 4 I at 2.99 Å
I ×1 at 0.5000 0.5000 0.0000; neighbours 4 Li at 2.99 Å, 2 K at 3.35 Å
Cl ×1 at 0.0000 0.0000 0.5000; neighbours 4 K at 2.99 Å
Volume 119.9 Å³ per formula unit, formation energy -1.753 eV/atom
Same arrangement of atoms: CsLiICl
(end of the data)

"Dude, give it back!" I yelled at my older brother Jason. "Dick want his little dolly back?" Jason taunted back at me holding the figurine just out of my reach. Curse him for being just a few inches taller than me
I guess that boys will be boys, but sometimes you can never be quite sure. Take, for instance, the #other day. I was minding my own business, really I was. If you don't believe me, just ask Charley here
Jennifer and Jamieo part 2 Jennifer's belly started to swell with her new baby. She was about 6 months along, she was huge but still oddly attractive. One major problem was she was very horny. Pregnancy hormones
Things had been going well with Jamie, his attitude was improving, he was helpful around the house and he had been spending a lot of time studying. My sister's advice was working, the change in him was remarkable. I had been teasing him mercilessly with my choice of clothing too
Chapter 2 – Temptation Just about an hour after we got home, I had changed and gotten out of the speedo, and into a normal pair of black shorts. I was in the basement rec-room relaxing on a couch while reading a Sports Illustrated
TRAUMATIZED BROTHER : PART 1 Buzz . . . Shane Henney looked up from her notes and picked her phone. There was a new message. Her best friend, Helena smirked. “Tell your boyfriend we’re busy.” But it wasn’t Marc. The phone ID displayed the name Kyle, her 16 year-old younger brother

It was my second year in college when I first spent a summer with Jamie. He was always a dependable friend, especially when it came to carting me home after long, eventful parties. But that first summer, something happened that will ever escape my memory
As I grew up, I knew I wasn’t a guy – not a normal guy anyhow. The normal boys liked doing rough things, fighting, playing war, playing sports, watching sports, hunting, fishing, all those male things. I didn’t like any of that